Big Sky Blessing

Blessed by rich mineral reserves and majestic vistas, Montana boasts two iconic nicknames: The Treasure State and Big Sky Country.
Now there is another reason for Montanans to feel blessed, thanks to a new consumer protection law signed recently by Montana Governor Greg Gianforte.
The legislation ensures that financial professionals must act in the best interest of Montana savers. It enhances the standards financial professionals must follow while ensuring that individual savers maintain access to, and information about, annuities, the only financial product in the marketplace that can provide guaranteed income for life.
This is a significant victory for all Montana citizens planning for retirement.
The law mirrors the National Association of Insurance Commissioners’ (NAIC) updated model regulation on annuity transactions, and builds on momentum for similar consumer protections nationwide. Montana is now the 11th state with a new law or rule that incorporates the NAIC model’s enhanced consumer protections. Several additional states are considering comparable measures to protect their residents.
The activities in the states also closely align with the Securities and Exchange Commission’s Regulation Best Interest, which took effect last year.
With these enhanced state and federal consumer protections, savers can be confident that financial professionals must act in the consumer’s best interest when offering recommendations about retirement savings products, including annuities. The U.S. Congress reaffirmed the significance of lifetime income when it passed legislation in 2019 that made it easier for employers to include annuities in workplace retirement plans. These protections safeguard consumers while also ensuring that middle- and working-class families will retain access to clear and sensible financial information.
____________
## Crystal structure (computed, ±5 kJ/mol per atom)

Rb6Na4Tl13
Space group Im-3 (No. 204), 46 atoms in the conventional cell
Cell: a = 11.477 Å
Rb ×12 at 0.0000 0.5000 0.3308; neighbours 8 Tl at 3.70–4.19 Å, 5 Rb at 3.88–4.26 Å, 4 Na at 4.16 Å
Na ×8 at 0.2500 0.2500 0.2500; neighbours 6 Tl at 3.13 Å, 6 Rb at 4.16 Å
Tl ×24 at 0.2611 0.3585 0.5000; neighbours 2 Na at 3.13 Å, 6 Tl at 3.19–3.38 Å, 4 Rb at 3.70–4.19 Å
Tl ×2 at 0.5000 0.5000 0.5000; neighbours 12 Tl at 3.19 Å
Volume 755.8 Å³ per formula unit, formation energy -406 kJ/mol
____________
(end of the data)
Now more than ever, preserving access to financial information is especially important. The economic turbulence ignited by COVID-19 has raised concerns for many Americans about their retirement security. These apprehensions can be eased by financial security tools, including annuities, which can provide income that retirees cannot outlive.
More states should follow the lead of Montana with this treasured consumer protection. Then more consumers across our nation will benefit from a best interest standard of care, regardless of where they live.
(Dan Rust, a State Farm agent, is Government Relations Chairman for NAIFA-MT and NAIFA National Committeeman for Montana.)